RE:Death - IV - [Pt.4]

The future man extended his hand, out towards the void, and bands of space started forming, like a bed sheet folding together, but it was the 3D that was bending, in on itself, a thousand times, at an alarming rate. The void looked much closer together now, galaxies on top of one another, but at different times. It was so weird to look at, I don't think my brain was processing it correctly.

"Woah!" was all I could say.

"Fancy right?"

"Are you bending space-time right now?!" I asked not sure if that was what he was doing.

"Indeed, one of my many powers, most of my people can do this though, easy peasy,"

"You mean 4D spirits?" I asked. He looked at me, his eyes squinting.

"Yeah - let's call them that for now," he was hiding something, but my brain was on overload, I don't think I could take any more information.

A blob showed up in front of us, it had thousands of eyes, but it passed through us as more time folded.

"What was that?!" I asked.

"Those are the Fades of Trenxal, that's one of their A.I. Powered probes. Made to explore the cosmos, gathering billions of Petabytes of information. It's bound to be conscious by now, with all the things it's seen,"

"Huh, that's interesting," I said

"Don't worry, you'll forget all this existential dread you're feeling right now, in like a moment or two," he said.

"I'll forget you too?"

"And the other two as well, it's for your safety," said the future man.

Then we just started moving forward.

"Here we go, you ready, this time for real," he said, he hadn't let go of my hand during this whole thing. He squeezed harder.

We didn't need space suits, I could breathe perfectly fine, I guess spirits don't need air.

Faster - and Faster. I felt the gravity hit my face, it was like we were experiencing a thousand G's but, they didn't hurt, in fact, they just tickled. We passed through the folds, one by one, it was like we were traveling billions of light years in the blink of an eye, we were our wormhole and our black hole all at the same time.

Yet I could speak as we traveled.

"So what's the deal with wormholes?" I asked, just out of curiosity.

"Well you need to create a black hole first, and then, alter its genetic event horizon," he said naturally.

"I thought they consumed everything in their path, even light,"

"In their neutral state, yes, but modify its genetic gravitational sequence, encoded within the soft hairs of its event horizon, and you can change the destination, otherwise it's null and absolves back into the void," said the future man with perfect precision.

"And how do you do that?" I asked.

"You simply throw something in, like an encrypted message, then the black hole deciphers and changes into," he said like it was the most natural thing in the world.

"So, black holes are alive?"

"You humans - you see life in a flower, but can't see life in the cosmos - so stolid," I looked at him like I didn't know what that word meant.

"Weak of mind, you're mind's eye all foggy. And you're obsession with consuming meat, doing alcohol and illicit drugs - I'll never understand how you violate your quantum energy like that, and by your own volition. What good does knowledge do you when you can see the truth hidden in plain sight?"

"Because we can't?" I asked.

"Because you're not willing," said the future man.

"The void is so large that it holds great mysteries in its path, some of them would make even the most intellectual man go insane, you're experiencing it first hand right now."

Planets and galaxies were still whizzing by.

Then we stopped, just above a blue planet, very much like Earth. Behind us space-time de-folded in the blink of a second, and what was once close, was now millions of light years far away.

"So where are we?"

"In the 3rd SWE 37- 82 - 59, third quadrant of the milky way."

"Are those coordinates in 3D space?"

"That's right, you're catching up pretty quick,"

The planet was blue, it had water and land, and it's Pangea was visible still visible. One supermassive continent all-round the planet,

"Is this planet still young?" I asked.

The article is interrupted here by numbers from a calculation:
## Crystal structure (calculated, ±0.03 eV per atom)

MgTm2W2Cl2O8
Space group P1 (No. 1), 15 atoms in the conventional cell
Cell: a = 6.045 Å, b = 6.563 Å, c = 6.968 Å, α = 74.66 °, β = 67.09 °, γ = 78.64 °
Tm ×1 at 0.6591 0.2164 0.8182; neighbours 5 O at 2.14–2.37 Å, 1 Cl at 2.61 Å
Tm ×1 at 0.3189 0.8054 0.1975; neighbours 5 O at 2.16–2.33 Å, 2 Cl at 2.66–3.30 Å
Mg ×1 at 0.7740 0.4138 0.3454; neighbours 4 O at 2.02–2.25 Å, 2 Cl at 2.38–2.73 Å
W ×1 at 0.6614 0.8259 0.5921; neighbours 5 O at 1.75–2.12 Å
W ×1 at 0.3432 0.2089 0.3921; neighbours 5 O at 1.77–2.02 Å
Cl ×1 at 0.0388 0.6496 0.0678; neighbours 1 Mg at 2.38 Å, 1 Tm at 2.66 Å
Cl ×1 at 0.9356 0.1780 0.0380; neighbours 2 Tm at 2.61–3.30 Å, 1 Mg at 2.73 Å
O ×1 at 0.6334 0.5337 0.6266; neighbours 1 W at 1.90 Å, 1 Mg at 2.11 Å, 1 Tm at 2.17 Å
O ×1 at 0.4704 0.4808 0.2748; neighbours 1 W at 1.93 Å, 1 Mg at 2.02 Å, 1 Tm at 2.16 Å
O ×1 at 0.5804 0.1615 0.5400; neighbours 2 W at 2.00–2.12 Å, 1 Mg at 2.07 Å, 1 Tm at 2.30 Å
O ×1 at 0.4396 0.8923 0.4368; neighbours 2 W at 1.95–2.02 Å, 1 Tm at 2.29 Å
O ×1 at 0.0263 0.2563 0.5218; neighbours 1 W at 1.77 Å, 1 Mg at 2.25 Å, 1 Tm at 2.37 Å
O ×1 at 0.9760 0.8225 0.4731; neighbours 1 W at 1.75 Å, 1 Tm at 2.22 Å
O ×1 at 0.5760 0.8751 0.8702; neighbours 1 W at 1.90 Å, 2 Tm at 2.19–2.30 Å
O ×1 at 0.3795 0.1612 0.1256; neighbours 1 W at 1.89 Å, 2 Tm at 2.14–2.33 Å
Volume 244.2 Å³ per formula unit, formation energy -39.60 eV per formula unit


## Crystal structure (computed, ±0.05 eV per atom)

Eu2SiN3
Space group Cmce (No. 64), 48 atoms in the conventional cell
Cell: a = 5.394 Å, b = 10.564 Å, c = 11.585 Å
Eu ×8 at 0.0000 0.4541 0.8542; neighbours 7 N at 2.53–3.04 Å
Eu ×8 at 0.5000 0.3562 0.0765; neighbours 7 N at 2.39–2.74 Å
Si ×8 at 0.5000 0.2630 0.8363; neighbours 4 N at 1.73–1.76 Å
N ×8 at 0.5000 0.4244 0.8730; neighbours 1 Si at 1.76 Å, 5 Eu at 2.39–2.72 Å
N ×8 at 0.2500 0.2225 0.7500; neighbours 2 Si at 1.73 Å, 4 Eu at 2.56–3.04 Å
N ×8 at 0.5000 0.1664 0.9571; neighbours 1 Si at 1.73 Å, 5 Eu at 2.44–2.74 Å
Volume 82.5 Å³ per formula unit, formation energy -8.11 eV per formula unit
(end of the data)

"Kinda, only 10 LK or so," said the future man.

In terms of the universe that was still young, like Earth, it still needed to split its continent apart.

Or maybe it will never do that and stay this way, who can tell?

"This planet still doesn't have a name, so you get to name it right now, whatever you decide would be ingrained in people's memories like it was always there,"

"Earth 2.0," I said almost a little proud.

"That would be confusing," said the future man. "And it would break higher accord 2.93. Can't you think of anything else?"

"Oh - Gliese, how about that?" I said quickly remembering, from somewhere, where had that name come from?

"Nope - that name's already taken, sorry."

"Oh - Okay - how about? Ganymede."

"That sounds fairy familiar, I don't think - "

"No, not Ganamyde, Ge - ani - mede,"

"How is that different?"

"Geanimede was the Greek hero who was flocked to the heavens because he was the most beautiful human to have ever existed, and was chosen as a hero to protect Zeus's cup, I'm just saying it kinda fits with my story right now."

"You mean Zeus's army,"

"Same thing…"

"Look, I'm just saying we could get in trouble with that name…" the future man was right. We could get in a lot of trouble for that name, and if all fiction is real, then Ganymede was a planet, that already existed.

I took a long pause, he never let go of my hand.

"Okay I got it," the future man looked at me with curiosity.

"How about Cronus?"

"Oh - that could work, what made you think of that name?"

"Well Cronus was the original name for Saturn in ancient Greek, and Saturn is the planet that reigns Aquarius, at least in the old Astrology handbook, and since I'm always trying to be different, I guess it just came naturally."

"And you know what, let's go even further and give this planet rings,"

"You can do that?!" With a swift motion of his hand, rings, very much like the one Saturn has, rotated and were placed around the planet, moving swiftly with its gravitational pull. Five small natural satellites came into view as they reflected on the rings.

"There, now it's perfect," said the future man. He snapped his finger and Cronus was ingrained in my memory like it had always been there. I wondered how this all looked from the bottom of the planet.

"My time's running out bud, I had a great time, too bad you'll forget everything," he let go of my hand, and the pull of the planet started pushing me down.

"Enjoy your new life," he said and blinked out of existence, not before he gave a final push with his hand and a shockwave of air hit me.

It pushed me down, further through the atmosphere of Cronus, I lost consciousness for a second but regained it rather quickly. I was free falling, my back towards the ground. I didn't fear the impact as I felt how my soul was being prepared for a new body. Twinkles of bright orange light shined through me and flickered up toward the sky.

I could feel the ground coming up now. I closed my eyes and just let it happen.

The movement was sudden, but I crashed into something, my new body bouncing upwards, it didn't hurt.

My body was squishy, I rolled through the dirt, and I saw trees and foliage. I was in a bright green forest.

Finally, I stopped bouncing. My whole skin was slimy. I shook it off.

I looked at my hands, they were completely blue and tiny, and my lower torso was practically non existent.

This body was going to take some time getting used too.

I was alive again, I could feel the sun hitting my skin, and I felt the wind blow with the leaves.

It felt so good to be alive again, my spirit form had created a sort of static within me, and I could feel that dissipating.

Then I noticed. I remember everything. They told me I would lose my memories, my time with them, but everything was still there. I remembered it all.

So that meant - I was a slime right now.

At that moment, the existential dread of my actions washed over me.